== Data ==
=====
## Electron affinities of radicals, calculated (gas phase, 298.15 K, ±0.6 kcal/mol)

{"radical": "O=C([N]c1ncc(CCO)s1)NC1CCSC1", "anion": "O=C([N-]c1ncc(CCO)s1)NC1CCSC1", "electron_affinity_kcal_per_mol": 67.8}
{"radical": "[O]CCc1cnc(NC(=O)NC2CCSC2)s1", "anion": "O=C(Nc1ncc(CC[O-])s1)NC1CCSC1", "electron_affinity_kcal_per_mol": 65.4}
{"radical": "O=C([N]C1CCSC1)Nc1ncc(CCO)s1", "anion": "O=C([N-]C1CCSC1)Nc1ncc(CCO)s1", "electron_affinity_kcal_per_mol": 79.7}

* * *

Conformers (calculated, isolated molecules, atoms numbered as in the SMILES, hydrogens last, ±0.4 kJ/mol):

**C[C@H](C[C@H](N)CN)/C(=N\O)c1ccc(C(N)=O)nc1**

conformer	shape	ΔE (kJ/mol)
1	C1-C2-C3-C4 63°; C2-C3-C4-N5 178°; C3-C4-N5-H27 -70°; C3-C4-C6-N7 57°; C4-C6-N7-H31 163°	0.00
2	C1-C2-C3-C4 65°; C2-C3-C4-N5 173°; C3-C4-N5-H27 49°; C3-C4-C6-N7 51°; C4-C6-N7-H31 174°	4.81
3	C1-C2-C3-C4 96°; C2-C3-C4-N5 -59°; C3-C4-N5-H27 -172°; C3-C4-C6-N7 -178°; C4-C6-N7-H31 75°	5.29
4	C1-C2-C3-C4 99°; C2-C3-C4-N5 -58°; C3-C4-N5-H27 -58°; C3-C4-C6-N7 -178°; C4-C6-N7-H31 75°	6.26
5	C1-C2-C3-C4 150°; C2-C3-C4-N5 -171°; C3-C4-N5-H27 -55°; C3-C4-C6-N7 70°; C4-C6-N7-H31 64°	8.94

**C[C@H](C[C@@H](N)CN)/C(=N/O)c1ccc(C(N)=O)nc1**

conformer	shape	ΔE (kJ/mol)
1	C1-C2-C3-C4 73°; C2-C3-C4-N5 61°; C3-C4-N5-H27 -174°; C3-C4-C6-N7 179°; C4-C6-N7-H31 -58°	0.00
2	C1-C2-C3-C4 176°; C2-C3-C4-N5 -42°; C3-C4-N5-H27 -57°; C3-C4-C6-N7 60°; C4-C6-N7-H31 -179°	1.11
3	C1-C2-C3-C4 99°; C2-C3-C4-N5 -51°; C3-C4-N5-H27 171°; C3-C4-C6-N7 176°; C4-C6-N7-H31 -75°	2.38
4	C1-C2-C3-C4 58°; C2-C3-C4-N5 54°; C3-C4-N5-H27 64°; C3-C4-C6-N7 177°; C4-C6-N7-H31 62°	4.53
5	C1-C2-C3-C4 -86°; C2-C3-C4-N5 62°; C3-C4-N5-H27 174°; C3-C4-C6-N7 65°; C4-C6-N7-H31 -171°	7.87

**C[C@H](c1ccccc1)c1ncc([C@H](C)C[C@@H](N)NN)cc1C#N**

conformer	shape	ΔE (kJ/mol)
1	C1-C2-C3-C4 -62°; C1-C2-C9-N10 30°; C11-C12-C13-C14 51°; C12-C13-C15-C16 -59°; C13-C15-C16-N17 -175°; hydrogen bond N19-H···N17 2.30 Å	0.00
2	C1-C2-C3-C4 -62°; C1-C2-C9-N10 31°; C11-C12-C13-C14 -136°; C12-C13-C15-C16 -178°; C13-C15-C16-N17 53°	7.97
3	C1-C2-C3-C4 -59°; C1-C2-C9-N10 32°; C11-C12-C13-C14 -149°; C12-C13-C15-C16 44°; C13-C15-C16-N17 60°	8.61
4	C1-C2-C3-C4 122°; C1-C2-C9-N10 33°; C11-C12-C13-C14 -112°; C12-C13-C15-C16 -136°; C13-C15-C16-N17 -57°	18.23

**C[C@H](c1ccccc1)c1ncc([C@@H](C)C[C@H](N)NN)cc1C#N**

conformer	shape	ΔE (kJ/mol)
1	C1-C2-C3-C4 -61°; C1-C2-C9-N10 31°; C11-C12-C13-C14 -55°; C12-C13-C15-C16 55°; C13-C15-C16-N17 178°	0.00
2	C1-C2-C3-C4 -58°; C1-C2-C9-N10 35°; C11-C12-C13-C14 120°; C12-C13-C15-C16 68°; C13-C15-C16-N17 50°	6.67
3	C1-C2-C3-C4 -58°; C1-C2-C9-N10 37°; C11-C12-C13-C14 117°; C12-C13-C15-C16 69°; C13-C15-C16-N17 -78°	6.80
4	C1-C2-C3-C4 -58°; C1-C2-C9-N10 37°; C11-C12-C13-C14 115°; C12-C13-C15-C16 81°; C13-C15-C16-N17 -52°	9.67
5	C1-C2-C3-C4 -61°; C1-C2-C9-N10 34°; C11-C12-C13-C14 165°; C12-C13-C15-C16 -76°; C13-C15-C16-N17 -173°	10.19

* * *

Distorted molecules: calculated positions (Å) and forces (eV/Å, ±0.009); atoms in the order of the SMILES, hydrogens last

N/C=C/C=N\C(F)F:

Energy above the relaxed shape: 1.326 eV

atom x y z Fx Fy Fz
N1 1.947 -1.559 1.251 1.128 -1.039 2.795
C2 1.231 -1.214 0.204 0.977 -1.686 -2.651
C3 0.294 -0.303 0.076 -0.814 2.169 3.438
C4 -0.266 -0.068 -1.148 -6.585 6.259 -0.176
N5 -1.345 0.885 -1.442 4.888 -2.843 0.508
C6 -1.672 1.820 -0.388 0.602 -3.011 -0.821
F7 -2.511 2.705 -0.924 0.028 0.393 0.658
F8 -2.317 1.043 0.544 -0.756 0.757 0.679
H9 1.633 -1.219 2.176 0.541 -0.485 -1.006
=====

== Task ==
Keep only the lines before this with "mol".

== Answer ==
## Electron affinities of radicals, calculated (gas phase, 298.15 K, ±0.6 kcal/mol)
{"radical": "O=C([N]c1ncc(CCO)s1)NC1CCSC1", "anion": "O=C([N-]c1ncc(CCO)s1)NC1CCSC1", "electron_affinity_kcal_per_mol": 67.8}
{"radical": "[O]CCc1cnc(NC(=O)NC2CCSC2)s1", "anion": "O=C(Nc1ncc(CC[O-])s1)NC1CCSC1", "electron_affinity_kcal_per_mol": 65.4}
{"radical": "O=C([N]C1CCSC1)Nc1ncc(CCO)s1", "anion": "O=C([N-]C1CCSC1)Nc1ncc(CCO)s1", "electron_affinity_kcal_per_mol": 79.7}
Conformers (calculated, isolated molecules, atoms numbered as in the SMILES, hydrogens last, ±0.4 kJ/mol):
conformer	shape	ΔE (kJ/mol)
conformer	shape	ΔE (kJ/mol)
conformer	shape	ΔE (kJ/mol)
conformer	shape	ΔE (kJ/mol)
Distorted molecules: calculated positions (Å) and forces (eV/Å, ±0.009); atoms in the order of the SMILES, hydrogens last

After the quiet melancholy
A collection of poems about heartbreak, pain, growth, and — eventually — moving on.
January 24, 2022

Going Down
The pain of our pieces not fitting after years of assembly
My rage at wet towels and wet socks
The joy of seeing your face again
The pain of watching you go
The comfort of my favorite soft sweater
The memory that it came from you
The nervous shake of cold hands
And the anxious tap of sweaty feet
I cannot focus on anything but my heartbeat
As it grows faster and faster under the stretch marks on my beer belly
I cannot yet tell if I want to prove you wrong or prove you right
If I want to give it all up or plow my head into my work
If I want to write or if I want to erase it all
If I don’t know who I am
Without you

it feels as though there is a thirty ton boulder
circular, curving up to the ceilings of this brooklyn apartment
the boulder is sitting on my chest
it’s been sitting here for so long that i wonder
if the curve of my sternum is made from its weight.
the boulder is with me everywhere and it keeps rolling on top of me and i can’t breathe
the boulder is getting bigger. the boulder looks bigger today than it was yesterday.
But perhaps I am too

The Smudges in the Archives
the pain has subsided for the first time in months
and has been replaced with a quiet melancholy
the pages of my life have turned to a new chapter
a new fun act has begun but I still miss the first one
as I wipe away the smudges of the previous days
I archive our photos away
maybe for some other day
it hurts to try to leave this moment that I loved so much
but it’s over and done with and needs to be through
you’re gone and you’ve left and it’s been several months
and I haven’t lived in many suns

Picking Up the Pieces
this is just to say that i am putting my heart back together
i am picking up the pieces you broke
i am healing the wounds
i am moving on from the pain you subjected me to
the work is not done but after the pain came the quiet melancholy and after the melancholy i felt moments of peace, finally.
so i am putting my heart back together
so i am done breaking pieces of it off to feed you
i pick up the pieces all one at a time
all of my heart that you braided to twine
i pick up these pieces to mend all my bones
Rope that you’ve braided to climb out the hole
picking up the pieces of my heart
that have been strewn around my room for months
the pieces that were charred when you set our house aflame
walking through the neighborhood skipping the songs that sound like you
my friends remind me what being loved feels like and i realize
love doesn’t always remind me of you
this is just to say that I am putting my heart back together
I am picking up the pieces you broke
and the pieces I broke
and the pieces I neglected and let dust over
I am picking them up and gluing them and holding them tight
this is just to say
that I am going to be okay
Contact Matthew Davis at [email protected].
Sunny Sequeira • Feb 5, 2022 at 11:58 am
these were so wonderful! i particularly liked “going down” – all the images you described were warm & familiar. lines 1, 2, & 10 (amongst many others) made me smile. “and i haven’t lived in many suns” is such a beautiful line. well done ?